[Data]
<<<
Reaction enthalpies from bond strengths (computed, gas phase, 298.15 K, bond dissociation enthalpies in kcal/mol, ±0.5 kcal/mol)

C#CCOc1nncs1 + chloromethane, CCl → CCOc1nncs1 + chloroacetylene, C#CCl
Broken: C-C in C#CCOc1nncs1 121.6, C-Cl in chloromethane, CCl 83.6
Formed: C-C in CCOc1nncs1 91.5, C-Cl in chloroacetylene, C#CCl 109.6
ΔH = 205.2 - 201.1 = 4.1 kcal/mol

O=C(O)C(CO)c1ccco1 + methane, C → methanol, CO + CC(C(=O)O)c1ccco1
Broken: O-C in O=C(O)C(CO)c1ccco1 96.0, C-H in methane, C 104.7
Formed: O-C in methanol, CO 91.8, C-H in CC(C(=O)O)c1ccco1 103.0
ΔH = 200.7 - 194.8 = 5.9 kcal/mol

O=Cc1ccncc1S + hydrogen peroxide, OO → water, O + O=C(O)c1ccncc1S
Broken: H-C in O=Cc1ccncc1S 91.8, O-O in hydrogen peroxide, OO 50.1
Formed: H-O in water, O 118.6, C-O in O=C(O)c1ccncc1S 109.5
ΔH = 141.9 - 228.1 = -86.2 kcal/mol

-----

**Reaction enthalpies from bond strengths (calculated, gas phase, 298.15 K, bond dissociation enthalpies in kcal/mol, machine-learned potential, ±0.6 kcal/mol)**

COC(=O)OCc1ccncc1 + chlorine, ClCl → hydrogen chloride, Cl + O=C(OCCl)OCc1ccncc1
Broken: H-C in COC(=O)OCc1ccncc1 100.1, Cl-Cl in chlorine, ClCl 57.8
Formed: H-Cl in hydrogen chloride, Cl 103.0, C-Cl in O=C(OCCl)OCc1ccncc1 82.9
ΔH = 157.9 - 185.9 = -28.0 kcal/mol

-----

Dissociation curves of O=S(=O)(O)CBr and CC, Br···C, computed (gas phase, molecules kept rigid in the shapes that they have in contact, zero with the same shapes far apart, ±0.1 kcal/mol):

distance (Å)  interaction energy (kcal/mol)
3.60          -1.4
3.80          -3.0
4.00          -3.4
4.20          -3.2
4.40          -2.7
4.70          -2.0
5.00          -1.4
5.50          -0.7
6.00          -0.4
7.00          -0.2
8.00          -0.1
10.00         0.0
>>>

[Task]
Write out the line above that has "3.80".

[Answer]
3.80          -3.0

Governance and Managing MFI Growth

Governance plays a crucial role in microfinance since this is the key in setting the MFIs’ direction towards reaching their social mission and at the same time achieving financial sustainability. The course will enable participants to identify and delineate roles, duties and responsibilities of the board and management; and determine board involvement and their required knowledge and skills. Best practices in microfinance governance will also be shared in during the training. The course also tackles growth and expansion as an issue that many MFIs face. Participants will be taught how to weigh institutional capacity implications of plans to expand or consolidate microfinance operations. The different challenges in terms of determining institutional preparedness for growth will be discussed, such as developing financial product designs; preventing and arresting or preventing delinquency; achieving financial sustainability; integrity of information systems and controls; adequacy of human resource; and effective marketing of financial products. An appraisal tool will be introduced to enable participants to determine which areas an MFI should address and prioritize.

Financial Management for Microfinance Institutions

As a higher level course, the financial management course requires that participants understand financial analysis and are knowledgeable on financial performance industry standards. The course assists microfinance institutions in improving their financial performance through effective treasury management, asset-liability management and liquidity management. The course also includes sessions on projecting an organization’s future financial performance given its current financial performance level. Although the course is heavy on finance, emphasis is given to participants on the danger of mission drift or abandoning their social mission. Actual case studies gathered on field will be presented to highlight current practices of successful microfinance institutions.

Financial Mainstreaming of Microinsurance and Savings

This course is designed to assist microfinance institutions in crafting and implementing microinsurance and savings programs. On microinsurance, the course presents the seven basic principles of insurance, and the challenges that microinsurance faces. The course differentiates the characteristics of informal and formal insurance, and the different microinsurance products available. The course also introduces frameworks for assessing the insurance needs of clients and developing relevant microinsurance products. The course also outlines strategies in implementation such as linking up with insurance companies and integrating insurance with other financial products. Meanwhile, savings is discussed as a social service that benefits microfinance clients through consumption smoothening and reduction of vulnerability to risks. At the same time, savings mobilization also benefits microfinance institutions by generating funds for its credit products. In this course, participating organizations will be able to determine whether they are ready to mobilize savings, and what considerations have to be taken in the design process. Finally, marketing campaigns for microinsurance and savings will also be developed.

Effective Communication

Effective communications is essential in performing functions as branch and area managers. Conflict is deemed inevitable in organizations. As such, participants must have an understanding of conflicts and learn how to manage them. Manager’s human resource function of enforcing of rewards and penalties on their subordinates will be strengthened with the training course. One of the activities will be a workshop on writing memos. The course will also highlight effective listening and feedback giving.

Delivering Pro-Poor Financial Services: Microcredit

In microfinance, credit is the main product demanded by low-income clients. It is also the source of an MFI’s largest earning asset – the loan portfolio.  This course starts with the definition and principles of microfinance.  The course also discusses the characteristics of microfinance clients. Various methodologies in the provision of microcredit such as group methodologies with group and individual liabilities, village banking, individual lending, and crowd financing are thoroughly illustrated.  The course also presents character and debt capacity as bases for assessing credit worthiness. Participants will be familiarized to use and understand the rationale behind tools such as the loan application form; credit and background investigation forms; cash flow analysis form; and credit scoring system. The course will also give a preview on how to prevent delinquency. Through the identification of the causes and costs of delinquency, the participants are encouraged to develop policies on how to prevent and mitigate these. SEDPI also shares its vast experience in implementing effective delinquency management techniques during the training.

Delinquency Management in a Disaster Situation

Delinquency is one of the major challenges that MFIs face. Delinquency Management enables participants to understand delinquency by tracing its causes and costs. Participants are also taught on how to measure delinquency using international standards. The course emphasizes both preventive and curative strategies against delinquency. It also presents research results of common delinquency problems and how successful MFIs have addressed these concerns. The training course includes disaster preparedness and ways on how to mitigate external forces that affect the repayment behavior of clients. Actual strategies implemented by MFIs in these situations are shared during the training.

Delinquency Management for Wholesalers

Delinquency is one of the major challenges that wholesalers face. The course enables participants to understand delinquency by tracing its causes and costs from various perspectives. Workshops will be conducted to teach wholesalers on how to measure delinquency using international standards and financial indicators. The course will discuss prescribed report formats integrated in the organization’s information system to track important information for decision-making. Aside from these, the course also includes topics on risk management, principles and methods of collection, and incentive schemes for delinquency crises. The course will also present research results of the most common delinquency problems that MFIs face, and how successful MFIs have addressed these problems.

Customer Care

Excellent customer care is essential to the rapidly changing landscape of the microfinance industry. Amidst the increasing number of microfinance players, providing clients with utmost care play a key role in the success of the organization. The course will start with understanding customer care and why there is a need to invest in it. The challenges of customer service and the strategic dimensions to undertake it will also be presented in this course. Participants will explore the role of the microfinance institution in crafting and sustaining delightful customer care for their operation. The course extends the process of customer care not only to the clients of the microfinance institutions but to the employees as well. In order to effectively deliver products and services to retain clients, the institution must have systematic and efficient strategies of motivating their employees. Customer care emphasizes the sustainability of a program through a thorough measurement of customer service levels provided by an institution. In addition, this course will also discuss how to take advantage of technology in order to develop and improve customer care. To end the course, industry research and practices on customer care and product and service delivery will also be shared with the participants.

Conflict Management

Conflict is natural and common phenomenon in social interaction. Every person and organization faces conflict. There are positive and negative outcomes of conflict. What makes conflict negative or positive is the way in which it is handled. The course introduces different theories of conflict and different perspectives used to understand and assess conflict. The training course also examines the nature of conflict as it occurs in organizations, how conflict can function both destructively and constructively in that context. In addition, various approaches to managing conflict would also be discussed. The differences between negotiation and mediation would also be discussed, as well as the use of communication skills to minimize and even prevent conflict. At the end of the course, the participants are expected to be able to gain skills to be able to manage conflict effectively.

Color-coded Bookkeeping System

Most microfinance institutions turn to automation to solve their bookkeeping system problems. However, most software providers do not have enough background in microfinance, therefore, software designs are not attuned to the needs of microfinance institutions. Off the shelf software, on the other hand, do not have the required flexibility to adapt to policy and changes in operations. The color-coded bookkeeping system is an alternative bookkeeping system specifically designed for microfinance institutions. The system, once installed and diligently applied, will enable microfinance institutions produce aging of loans on a daily basis; strengthen internal controls; and measure the performance of loan officers, branches and the institution as a whole. The scheme follows a color-coded technique that guides management in crafting required reports that are necessary in making well-informed decisions.